# Material
Molecules relaxed and distorted, computed positions (bohr). Atoms in the order of the SMILES, hydrogens last

C=C(/C=C\OC(F)(F)F)c1ccccc1

0.4297 hartree higher:
C1: at (-2.877, 0.242, 1.404)
C2: at (-1.045, 0.300, 0.313)
C3: at (0.356, 2.115, -0.978)
C4: at (0.447, 4.605, 0.482)
O5: at (-0.584, 4.994, 2.676)
C6: at (0.302, 7.148, 3.417)
F7: at (-0.109, 9.224, 2.240)
F8: at (2.909, 7.642, 3.953)
F9: at (-0.653, 7.397, 5.736)
C10: at (-0.468, -2.116, -1.069)
C11: at (2.593, -2.655, -1.381)
C12: at (3.294, -4.985, -2.059)
C13: at (1.586, -7.020, -2.874)
C14: at (-1.021, -6.215, -2.012)
C15: at (-2.137, -4.258, -1.428)
H16: at (-3.686, -1.521, 2.227)
H17: at (-3.868, 2.225, 2.579)
H18: at (0.811, 2.195, -2.853)
H19: at (1.733, 6.253, -0.650)
H20: at (3.515, -1.395, -0.964)
H21: at (5.149, -5.705, -2.432)
H22: at (1.894, -8.634, -3.394)
H23: at (-2.537, -7.581, -2.840)
H24: at (-4.167, -3.772, -1.127)

Relaxed:
C1: at (-3.103, 0.442, 1.744)
C2: at (-1.183, 0.269, 0.095)
C3: at (0.189, 2.478, -0.877)
C4: at (0.538, 4.720, 0.215)
O5: at (-0.456, 5.272, 2.570)
C6: at (0.392, 7.429, 3.632)
F7: at (-0.164, 9.456, 2.241)
F8: at (2.891, 7.416, 3.948)
F9: at (-0.697, 7.666, 5.857)
C10: at (-0.336, -2.220, -0.875)
C11: at (2.230, -2.698, -1.278)
C12: at (3.040, -5.046, -2.133)
C13: at (1.295, -6.950, -2.616)
C14: at (-1.266, -6.487, -2.245)
C15: at (-2.074, -4.140, -1.388)
H16: at (-4.017, -1.246, 2.443)
H17: at (-3.778, 2.239, 2.428)
H18: at (1.071, 2.284, -2.712)
H19: at (1.582, 6.230, -0.671)
H20: at (3.601, -1.234, -0.883)
H21: at (5.034, -5.390, -2.413)
H22: at (1.923, -8.771, -3.288)
H23: at (-2.640, -7.946, -2.646)
H24: at (-4.070, -3.774, -1.147)

NCCc1cccc([N+](=O)[O-])c1

Relaxed:
N1: at (-1.381, 4.219, 3.151)
C2: at (-2.102, 1.700, 4.015)
C3: at (0.099, -0.134, 3.676)
C4: at (0.817, -0.427, 0.943)
C5: at (2.825, 0.932, -0.093)
C6: at (3.437, 0.725, -2.643)
C7: at (2.047, -0.846, -4.217)
C8: at (0.054, -2.181, -3.166)
N9: at (-1.444, -3.853, -4.803)
O10: at (-3.222, -4.975, -3.848)
O11: at (-0.822, -4.014, -7.021)
C12: at (-0.584, -2.005, -0.634)
H13: at (-1.154, 4.222, 1.251)
H14: at (-2.767, 5.473, 3.538)
H15: at (-2.557, 1.822, 6.020)
H16: at (-3.768, 0.935, 3.048)
H17: at (1.711, 0.571, 4.745)
H18: at (-0.431, -1.969, 4.452)
H19: at (3.913, 2.168, 1.117)
H20: at (5.002, 1.791, -3.407)
H21: at (2.475, -1.053, -6.200)
H22: at (-2.155, -3.096, 0.080)

0.3531 hartree higher:
N1: at (-1.468, 4.391, 3.053)
C2: at (-2.076, 1.620, 4.100)
C3: at (-0.322, -0.208, 3.501)
C4: at (0.643, -0.594, 1.186)
C5: at (3.004, 1.165, -0.192)
C6: at (3.543, 0.888, -2.813)
C7: at (2.369, -1.001, -4.147)
C8: at (0.178, -2.302, -3.066)
N9: at (-1.068, -3.877, -4.630)
O10: at (-3.427, -5.280, -3.584)
O11: at (-0.837, -3.880, -7.149)
C12: at (-0.706, -2.286, -0.785)
H13: at (-1.088, 4.286, 1.144)
H14: at (-2.727, 5.423, 3.554)
H15: at (-2.495, 2.046, 6.180)
H16: at (-3.799, 0.954, 3.167)
H17: at (1.521, 0.525, 4.566)
H18: at (-0.482, -2.277, 4.707)
H19: at (4.308, 2.185, 1.027)
H20: at (4.744, 1.889, -3.306)
H21: at (2.168, -0.719, -5.940)
H22: at (-2.226, -2.728, 0.094)

# Request
Count the lines before this that hold "hartree".

# Reply
2

If you ever donated or volunteered at one of the Catholic or other religious affiliated hospitals, or worked there at lower salary than you might command elsewhere, for the sake of assisting a non profit institution that serves the poor…….. The US Conference of Catholic Bishops doesn’t think you exist. You and your service and your generosity are NOTHING to them, and they collectively appear to feel that the corrupt, liberal run government, can allocate care so much better.
It’s all right here, in one of their too little, too late letters which Obama and his lefties are likely throwing into the dumpster, after using it for personal hygiene, (recycling being of paramount importance).
This particular letter states that the issue of providing health care for all has gone unaddressed in this country. Unaddressed by all of you who put your time and money toward the effort, or to those who dedicated your careers to this end. Your efforts go unrecognized as insignificant. You see, to our USCCB, things will only be right when everyone has the same miserably poor care, under government mismanagement, as exists in other socialized countries. This letter addresses the abortion issue, but utterly ignores the looming death-panel issue of government controlled rationing. In their left-bent dementia, the bishops opine that only the government can manage such an undertaking as health care for all, and until pressure from the Vatican, and Catholics cutting their funding to the USCCB set this organization to its impotent letter writing effort, they were content to support a complete economic takeover by the socialists.
The bishops’ last half hearted effort to forestall the abortion problem in Obamacare was distributed to parishes, but there was apparently no mandatory directive for the priests to promote it. Many churchgoers remain unaware of the effort.
The USCCB has been teaching, contrary to the Catholic Church, and its authority, that we should allocate our personal, charitable responsibilities to the state. Allegiance to these misguided bishops is a grievous error which will become more apparent as the state proceeds to strip the rest of our freedoms away.
Now is the time to let the U.S. Bishops understand that their leftist, socialist teachings regarding health care and control by the state are not welcome in our lives. Reallocate your charitable contributions away from USCCB interests and towards the numerous direct charities, which feed the hungry and provide medical assistance without abortions. Ask your Pastors and parish leaders to act similarly. Money talks. All of us Catholics can increase our efforts to adhere to Church Teaching. A transformation of the U.S. Catholic Church is needed.
This can be accomplished from the grassroots, as it will be done with respect to the U.S. government.